[Given]
=====
## Electron affinities of radicals, calculated (gas phase, 298.15 K, ±2 kJ/mol)

radical: anion | electron affinity (kJ/mol)
[NH]C(=O)CNC(=O)OCC(F)(F)F: [NH-]C(=O)CNC(=O)OCC(F)(F)F | 347
NC(=O)[CH]NC(=O)OCC(F)(F)F: NC(=O)[CH-]NC(=O)OCC(F)(F)F | 168
NC(=O)C[N]C(=O)OCC(F)(F)F: NC(=O)C[N-]C(=O)OCC(F)(F)F | 354
CCC([O])CNC(C)=O: CCC([O-])CNC(C)=O | 252
CCC(O)C[N]C(C)=O: CCC(O)C[N-]C(C)=O | 295
[CH2]C(=O)NCC(O)CC: [CH2-]C(=O)NCC(O)CC | 195
C[C](CN(C)C)C(=O)NC[N+](=O)[O-]: C[C-](CN(C)C)C(=O)NC[N+](=O)[O-] | 178
CC(CN(C)C)C(=O)[N]C[N+](=O)[O-]: CC(CN(C)C)C(=O)[N-]C[N+](=O)[O-] | 324
CCc1ccc(C([NH])=O)nn1: CCc1ccc(C([NH-])=O)nn1 | 300
COCCO[CH]C(=O)O: COCCO[CH-]C(=O)O | 156
COCCOCC([O])=O: COCCOCC(=O)[O-] | 347
=====

[Exercise]
Copy the lines before this exactly.

[Solution]
## Electron affinities of radicals, calculated (gas phase, 298.15 K, ±2 kJ/mol)

radical: anion | electron affinity (kJ/mol)
[NH]C(=O)CNC(=O)OCC(F)(F)F: [NH-]C(=O)CNC(=O)OCC(F)(F)F | 347
NC(=O)[CH]NC(=O)OCC(F)(F)F: NC(=O)[CH-]NC(=O)OCC(F)(F)F | 168
NC(=O)C[N]C(=O)OCC(F)(F)F: NC(=O)C[N-]C(=O)OCC(F)(F)F | 354
CCC([O])CNC(C)=O: CCC([O-])CNC(C)=O | 252
CCC(O)C[N]C(C)=O: CCC(O)C[N-]C(C)=O | 295
[CH2]C(=O)NCC(O)CC: [CH2-]C(=O)NCC(O)CC | 195
C[C](CN(C)C)C(=O)NC[N+](=O)[O-]: C[C-](CN(C)C)C(=O)NC[N+](=O)[O-] | 178
CC(CN(C)C)C(=O)[N]C[N+](=O)[O-]: CC(CN(C)C)C(=O)[N-]C[N+](=O)[O-] | 324
CCc1ccc(C([NH])=O)nn1: CCc1ccc(C([NH-])=O)nn1 | 300
COCCO[CH]C(=O)O: COCCO[CH-]C(=O)O | 156
COCCOCC([O])=O: COCCOCC(=O)[O-] | 347

The Grey Fox
Bill Miner, the man who committed Canada’s first train robbery, was unfailingly polite as he stuck up his victims. That earned him a description as “the gentleman bandit,” and it may have been his success in escaping prison that led to his being remembered as the Grey Fox.

Greg Dickson, the co-author with Mark Forsythe of The B.C. Almanac Book of Greatest British Columbians, gave a fascinating talk to the Vancouver Historical Society some time back on the curious (and ultimately pathetic) career of the Grey Fox. Greg’s interest in Miner was a long-standing one: he’d first heard of this celebrated thief as a boy of 12 in Keremeos, when he saw a display of old photographs by Kamloops photographer Mary Spencer. She had snapped off mugshots of Miner and the members of his gang shortly after they’d been captured for a robbery in the area.
Getting captured was a constant in Miner’s life: he spent a great deal of it behind bars.
Good as it was, Greg says, the 1982 movie The Grey Fox played fast and loose with the facts of Miner’s career. He just wasn’t very good in his chosen line of work.
He was born December 27, 1846 in Onandaga, Michigan as Ezra Allen Miner. (Another source says he was born in 1847 in Bowling Green, KY, and his birth name was McDonald.) By age 16 he was stealing horses, at 17 he joined the Union Army during the Civil War (but deserted after a year), at 18 was back to stealing horses . . . and watches and money from his employer. His first conviction came in 1866 and he was sent off to San Quentin for a year.
“He almost always ended up in jail,” Greg said. “But,” Miner once said in his defence, “I never robbed the little guy.” “Well,” Greg replies, “the record reads a little differently.”

Miner never worked alone, always had a coterie of younger, dimmer cohorts. He was a bit of a swell, liked “fancy duds,” spread money around when he had it, and would not refuse the attentions of young ladies—although he did desert one he had married. Miner was genuinely charming and polite, even during his robberies, hence his title of the “Gentleman Bandit.”
His politeness while robbing a California stagecoach of $3,000 (a lot of money for the time) didn’t help him when he was caught and charged. The sentence: 25 years in San Quentin. There he was occasionally attacked by knife-wielding fellow prisoners, and occasionally wielded a knife himself. Nobody ever accused Bill Miner of being a wimp.
He was 55 when he got out, having spent (so far) 33 years of his life in jail. Not long after his release, following two unsuccessful attempts near Bellingham to rob trains, he fled into Canada. A lady named Amelia Alice McDermott, who knew him in Princeton, later wistfully recalled him as having a “kindly and courteous disposition,” and added that he was “a good fiddler and a good dancer.” He was calling himself George Edwards at the time.
On Saturday, September 10, 1904 Bill Miner and his gang du jour robbed a CPR train at Mission. It was Canada’s first train robbery, and we were thrilled by it. Greg Dickson thinks it possible that Miner knew Morse code, the means of train communication at the time, and may have known what the train was carrying. “This was the most successful robbery in Miner’s career,” says Greg Dickson, “and one of the better planned. He even had a boat waiting.”
There’s a dispute over what he got away with. Some estimates put it at $7,000, and some go all the way up to $300,000 in bonds. (One theory is that the CPR wanted the amount kept unknown to preserve the railway’s reputation.) Whatever the amount, Miner was flush enough soon after to show a lady friend a wad of money that included a $1,000 bill. The lady later recalled that he was also packing two guns.
His success was short-lived. A 1906 train robbery in B.C. netted the gang “$15 and some liver pills.” And they lost their horses during the heist. And by now everyone was hot on his trail: the Pemberton Detective Agency was after him, so was the Field Detective Agency and a Calgary contingent from the Northwest Mounted Police.
They caught him, of course (near Douglas Lake) and he ended up in the B.C. Pen in New Westminster. He escaped from there within a year and hurried back into the States . . .
Where he started robbing trains again. Or tried to. During one of his flights from the authorities, desperate with thirst, he drank some swamp water. It made him ill, and his capture followed swiftly. He died in prison in Georgia in 1913 and the locals paid for his funeral.
His was a full life, just not a particularly successful one.
One fascinating artifact that Greg showed at the talk was the set of leg irons used to hobble Miner during his arrest in Canada. They’ve been preserved and are held in the Vancouver Museum.